I seem to have no hobbies. I am by nature very serious. This blog is work for me, at least when I feel I am doing it well; pain is normally required for me to feel I am giving a topic its true due diligence.
But I do have one habit that comes close: listening to stories from strangers. My God, bars are places to learn about humanity, about what people really think and how at least some section of them really live. This is a source of endless interest for me. I listen to stories from everyone.
=====
## Relaxed crystal structure (computed, machine-learned potential, ±5 kJ/mol per atom)

### CaAl2H2Si4O12
Space group C2 (No. 5), 84 atoms in the conventional cell
Cell: a = 14.786 Å, b = 13.125 Å, c = 7.332 Å, β = 109.51 °
Ca ×4 at 0.2555 0.5999 0.7918; neighbours 4 O at 2.26–2.30 Å
Al ×4 at 0.1306 0.2939 0.2302; neighbours 4 O at 1.71–1.79 Å
Al ×4 at 0.6307 0.4052 0.2302; neighbours 4 O at 1.71–1.79 Å
Si ×4 at 0.2636 0.4828 0.3553; neighbours 4 O at 1.58–1.63 Å
Si ×4 at 0.2635 0.7161 0.3552; neighbours 4 O at 1.59–1.63 Å
Si ×4 at 0.9241 0.2177 0.1919; neighbours 4 O at 1.58–1.64 Å
Si ×4 at 0.4240 0.4814 0.1919; neighbours 4 O at 1.58–1.64 Å
H ×4 at 0.8798 0.6955 0.1196
H ×4 at 0.1082 0.7131 0.7762
O ×4 at 0.8593 0.2563 0.3180; neighbours 2 Si at 1.62 Å
O ×4 at 0.0150 0.9107 0.2294; neighbours 1 Si at 1.58 Å, 1 Al at 1.71 Å
O ×4 at 0.1435 0.2214 0.0358; neighbours 1 Si at 1.64 Å, 1 Al at 1.78 Å, 1 Ca at 2.26 Å
O ×4 at 0.9543 0.0995 0.2442; neighbours 2 Si at 1.62 Å
O ×4 at 0.7144 0.4817 0.4115; neighbours 1 Si at 1.63 Å, 1 Al at 1.79 Å, 1 Ca at 2.30 Å
O ×4 at 0.1725 0.7828 0.2424; neighbours 1 Si at 1.59 Å, 1 Al at 1.71 Å
O ×4 at 0.6441 0.4774 0.0356; neighbours 1 Si at 1.64 Å, 1 Al at 1.78 Å, 1 Ca at 2.27 Å
O ×4 at 0.0152 0.2881 0.2303; neighbours 1 Si at 1.58 Å, 1 Al at 1.71 Å
O ×4 at 0.7855 0.2174 0.5882; neighbours 1 Si at 1.63 Å, 1 Al at 1.79 Å, 1 Ca at 2.29 Å
O ×4 at 0.1730 0.4159 0.2427; neighbours 1 Si at 1.58 Å, 1 Al at 1.71 Å
O ×4 at 0.6402 0.4427 0.6809; neighbours 2 Si at 1.62 Å
O ×4 at 0.2426 0.5995 0.2756; neighbours 2 Si at 1.63 Å
Volume 335.3 Å³ per formula unit, formation energy -5975 kJ/mol
=====
(end of the data)
Tonight I heard a war story, from a Canadian Combat Engineer recently back from Afghanistan. A young girl, perhaps 10, stops a patrol begging for food. They stop, and pull some food from their packs. The next trip by, the same girl–or one the same age who looked just like her–is wired with a bomb, and someone just in the range of vision triggers her when the patrol stops, killing her (of course) and injuring several members of his patrol. He saw this with his own eyes.
(simulation data from elsewhere)
/*
Relaxed crystal structures (calculated, ±0.05 eV/atom)

### LiZr2O4
Space group Fd-3m (No. 227), 56 atoms in the conventional cell
Cell: a = 8.994 Å
Li ×8; neighbours 4 O at 2.15 Å
Zr ×16; neighbours 6 O at 2.14 Å
O ×32; neighbours 3 Zr at 2.14 Å, 1 Li at 2.15 Å
Volume 90.9 Å³ per formula unit, formation energy -3.168 eV/atom
Same arrangement of atoms: ZnRh2O4, CaCo2S4, CdIn2Se4, MnAl2O4

---

### Ce3ZrSb5
Space group P6_3/mcm (No. 193), 18 atoms in the conventional cell
Cell: a = 9.412 Å, c = 6.259 Å
Ce ×6; neighbours 9 Sb at 3.20–3.33 Å, 10 Ce at 3.82–5.07 Å, 2 Zr at 3.94 Å
Zr ×2; neighbours 6 Sb at 2.94 Å, 2 Zr at 3.13 Å, 6 Ce at 3.94 Å
Sb ×6; neighbours 2 Zr at 2.94 Å, 5 Ce at 3.20–3.33 Å
Sb ×4; neighbours 2 Sb at 3.13 Å, 6 Ce at 3.32 Å
Volume 240.1 Å³ per formula unit, formation energy -1.193 eV/atom
Same arrangement of atoms: U3VSb5, Pr3TiSb5, La3ZrSb5, Pr3NbSb5

---

### Li7Mn5O12
Space group C2/m (No. 12), 48 atoms in the conventional cell
Cell: a = 15.435 Å, b = 2.819 Å, c = 9.601 Å, β = 98.31 °
Li ×2; neighbours 6 O at 2.07–2.14 Å
Li ×4; neighbours 6 O at 1.97–2.17 Å
Li ×4; neighbours 6 O at 2.05–2.13 Å
Li ×4; neighbours 6 O at 2.12–2.22 Å
Mn ×2; neighbours 6 O at 1.93–2.20 Å, 2 Mn at 2.82 Å
Mn ×4; neighbours 6 O at 1.78–2.08 Å, 2 Mn at 2.82 Å
Mn ×4; neighbours 6 O at 1.92–2.22 Å, 2 Mn at 2.82 Å
O ×4; neighbours 3 Mn at 1.95–2.08 Å, 3 Li at 2.13–2.17 Å
O ×4; neighbours 3 Mn at 1.93–2.21 Å, 3 Li at 2.10–2.12 Å
O ×4; neighbours 2 Mn at 1.90 Å, 4 Li at 2.05–2.14 Å
O ×4; neighbours 1 Mn at 1.78 Å, 5 Li at 1.97–2.20 Å
O ×4; neighbours 3 Mn at 1.92–2.20 Å, 3 Li at 2.11–2.16 Å
O ×4; neighbours 3 Mn at 1.92–2.22 Å, 3 Li at 2.08–2.22 Å
Volume 206.7 Å³ per formula unit, formation energy -2.168 eV/atom

---

### CuNi4O5
Space group I4/mmm (No. 139), 20 atoms in the conventional cell
Cell: a = 2.920 Å, c = 21.271 Å
Cu ×2; neighbours 6 O at 2.07–2.22 Å
Ni ×4; neighbours 6 O at 2.07–2.16 Å
Ni ×4; neighbours 6 O at 2.05–2.10 Å
O ×2; neighbours 4 Cu at 2.07 Å, 2 Ni at 2.16 Å
O ×4; neighbours 6 Ni at 2.07–2.10 Å
O ×4; neighbours 5 Ni at 2.05 Å, 1 Cu at 2.22 Å
Volume 90.7 Å³ per formula unit, formation energy -1.114 eV/atom
Same arrangement of atoms: InPb4Te5, Mn4FeO5, CdMn4O5, Sn4PbTe5

---

### EuRhIn2
Space group Cmcm (No. 63), 16 atoms in the conventional cell
Cell: a = 4.362 Å, b = 10.472 Å, c = 7.852 Å
Eu ×4; neighbours 5 Rh at 2.93–4.24 Å, 10 In at 3.35–3.48 Å, 4 Eu at 4.14–4.36 Å
In ×8; neighbours 3 Rh at 2.76 Å, 4 In at 3.10–3.24 Å, 5 Eu at 3.35–3.48 Å
Rh ×4; neighbours 6 In at 2.76 Å, 5 Eu at 2.93–4.24 Å
Volume 89.7 Å³ per formula unit, formation energy -0.624 eV/atom

---

### MgMn4O8
Space group P-1 (No. 2), 13 atoms in the conventional cell
Cell: a = 5.162 Å, b = 5.666 Å, c = 5.838 Å, α = 62.24 °, β = 89.70 °, γ = 72.36 °
Mg ×1; neighbours 6 O at 2.06–2.12 Å
Mn ×2; neighbours 6 O at 1.88–2.24 Å
Mn ×2; neighbours 6 O at 1.88–1.96 Å
O ×2; neighbours 3 Mn at 1.88–2.24 Å, 1 Mg at 2.06 Å
O ×2; neighbours 3 Mn at 1.88–2.13 Å, 1 Mg at 2.07 Å
O ×2; neighbours 3 Mn at 1.88–1.98 Å
O ×2; neighbours 3 Mn at 1.95–1.97 Å, 1 Mg at 2.12 Å
Volume 142.1 Å³ per formula unit, formation energy -2.082 eV/atom

---

### Li2MnSi2O6
Space group Fdd2 (No. 43), 264 atoms in the conventional cell
Cell: a = 6.202 Å, b = 20.953 Å, c = 24.079 Å
Li ×8; neighbours 4 O at 1.92–1.99 Å
Li ×8; neighbours 4 O at 1.98–2.09 Å
Li ×16; neighbours 4 O at 1.93–2.09 Å
Li ×16; neighbours 4 O at 1.95–2.05 Å
Mn ×8; neighbours 4 O at 1.98–2.03 Å
*/
I talk with people often, some soldiers, and a consistent pattern is that the realities of the EVIL of our enemies are consistently underplayed in the media. Somehow, they want to believe that cultural Others are somehow noble, and our aggressive, intrusive forces intrinsically malevolent. This is nothing close to the actual truth of the matter: we try harder to do the right thing, in my view, than ANY military force in human history. I say this as a student of history.
+++
# Crystal structure (calculated, from a machine-learned potential, ±0.05 eV/atom)

DyPd2Ga
Space group Pnma (No. 62), 16 atoms in the conventional cell
Cell: a = 7.231 Å, b = 7.053 Å, c = 5.576 Å
Dy ×4 at 0.9713 0.7500 0.8555; neighbours 5 Ga at 2.97–3.77 Å, 10 Pd at 2.99–3.58 Å, 4 Dy at 3.80–3.90 Å
Ga ×4 at 0.6157 0.7500 0.1434; neighbours 6 Pd at 2.51–2.60 Å, 5 Dy at 2.97–3.77 Å
Pd ×8 at 0.8164 0.5510 0.4110; neighbours 3 Ga at 2.51–2.60 Å, 4 Pd at 2.81–3.04 Å, 5 Dy at 2.99–3.58 Å
Volume 71.1 Å³ per formula unit, formation energy -0.961 eV/atom


Lowest-energy products of mixtures of solids, 0 K (computed, machine-learned potential)

CeBr3 + BiBr3: no products of lower energy found

Li2Se + Ni: no products of lower energy found

Sb2O5 + MoO2 -> MoO3 + 2 SbO2
Formation energies (kJ/mol): Sb2O5 -1018; MoO2 -588; MoO3 -753; SbO2 -461.
ΔE = 1×(-753) + 2×(-461) − 1×(-1018) − 1×(-588) = -69 ± 16 kJ/mol

Tl2O + TiO2 -> Tl2TiO3
Formation energies (kJ/mol): Tl2O -162.5; TiO2 -948.7; Tl2TiO3 -1147.1.
ΔE = 1×(-1147.1) − 1×(-162.5) − 1×(-948.7) ≈ -36 ± 10 kJ/mol

ScCl3 + TbCl3: no products of lower energy found

HgI2 + BaI2: no products of lower energy found

PdF4 + Pb -> PdPbF4
Formation energies (kJ/mol): PdF4 -547; Pb 0; PdPbF4 -1065.
ΔE = 1×(-1065) − 1×(-547) − 1×(0) = -518 ± 11 kJ/mol

ScF3 + Xe: no products of lower energy found

ThBr4 + SnBr2: no products of lower energy found

11 TcBr4 + 22 Pd -> 19 PdBr2 + 2 TcBr3 + 3 Tc3Pd
Formation energies (kJ/mol): TcBr4 -208.96; Pd 0.00; PdBr2 -112.13; TcBr3 -166.85; Tc3Pd -39.65.
ΔE = 19×(-112.13) + 2×(-166.85) + 3×(-39.65) − 11×(-208.96) − 22×(0.00) ≈ -285 ± 80 kJ/mol


LuCl3 + CeCl3: no products of lower energy found

2 Sb2Te3 + 5 Os = OsTe2 + 4 OsSbTe
Formation energies (kcal/mol): Sb2Te3 -13.4; Os 0.0; OsTe2 -11.8; OsSbTe -10.6.
ΔE = 1×(-11.8) + 4×(-10.6) − 2×(-13.4) − 5×(0.0) ≈ -27 ± 13 kcal/mol

ErF3 + NdF3: no products of lower energy found

La2Te3 + Hf: no products of lower energy found

La2Se3 + 2 PuSe2 = 2 LaSe2 + Pu2Se3
Formation energies (kcal/mol): La2Se3 -265.5; PuSe2 -116.7; LaSe2 -138.9; Pu2Se3 -227.4.
ΔE = 2×(-138.9) + 1×(-227.4) − 1×(-265.5) − 2×(-116.7) ≈ -6 ± 8 kcal/mol

3 FeBr2 + 2 Nd = 3 Fe + 2 NdBr3
Formation energies (kcal/mol): FeBr2 -56; Nd 0; Fe 0; NdBr3 -201.
ΔE = 3×(0) + 2×(-201) − 3×(-56) − 2×(0) = -234 ± 5 kcal/mol

SbI3 + HoI3: no products of lower energy found

CdSe + Pr2Se3: no products of lower energy found

Tc2O7 + 3 Pb = 3 PbO + 2 TcO2
Formation energies (kcal/mol): Tc2O7 -253; Pb 0; PbO -52; TcO2 -107.
ΔE = 3×(-52) + 2×(-107) − 1×(-253) − 3×(0) = -117 ± 5 kcal/mol

PtCl2 + Mn = Pt + MnCl2
Formation energies (kcal/mol): PtCl2 -32; Mn 0; Pt 0; MnCl2 -118.
ΔE = 1×(0) + 1×(-118) − 1×(-32) − 1×(0) = -86 ± 1.8 kcal/mol
+++
In my view the Afghan people are goat-fuckers who in large measure deserve nothing but studied indifference. To the extent we should be there, it should be to prevent a repeat of the terror training camps that flourished under the Taliban.
And to be clear, can we really connect the dots, in terms of unwashed sister-fuckers doing the monkey bars, and the attacks of 9/11? Their pilot training was in the US. Their tactics were primitive and needed little in terms of training. What, precisely, are the threats emanating from Afghanistan?
I have argued before, and will repeat here, that in my view 4 planes were clearly hijacked by extremists, who were mainly Saudis. They were crashed into the Pentagon, World Trade Center Towers 1 and 2, and a field in Pennsylvania. Uniquely, to my knowledge, I have argued that United 93 was headed for WTC 7.
This thesis is plausible if you accept that flames do not cause the collapse of skyscrapers specifically designed to resist the effects of flames, in such a way that they LOOK as if they were blown intentionally.
In turn, if we consider that if Muslim terrorists were responsible for blowing–planting and then detonating explosives–three skyscrapers, then it is HIGHLY curious that they have not been able to do more since 9/11. Terror is easy. Logistically, a group capable of planting covert explosives would be capable of a LOT.
This in turn led to my unprovable supposition that the Russians were behind 9/11. I simply can’t believe Bush was, or the CIA, or Mossad. Once we deduct them, put dunce caps on the Islamic homicidophiles, and see who is left, that is the conclusion.
Put all this together, and in my view we should draw down 2/3rd’s of our troops in Afghanistan, and only send them back if the residual is in danger of being overrun. We should then focus on Human Intelligence, and the people selling America as an ideal spread the world over, that I have often called for.
My two and half cents.